# Given
'''
## Relaxed crystal structures (calculated, machine-learned potential, ±0.05 eV per atom)

AlFe3H
Space group Pm-3m (No. 221), 5 atoms in the conventional cell
Cell: a = 3.689 Å
Al ×1 at 0.0000 0.0000 0.0000
Fe ×3 at 0.0000 0.5000 0.5000
H ×1 at 0.5000 0.5000 0.5000
Volume 50.2 Å³ per formula unit, formation energy -0.54 eV per formula unit

Ba2Mo2F11
Space group P3_2 (No. 145), 45 atoms in the conventional cell
Cell: a = 7.163 Å, c = 15.789 Å
Ba ×3 at 0.4497 0.1491 0.6684
Ba ×3 at 0.0898 0.4082 0.8116
Mo ×3 at 0.5189 0.9258 0.8951
Mo ×3 at 0.8287 0.7655 0.7397
F ×3 at 0.6705 0.1955 0.0619
F ×3 at 0.4250 0.6103 0.9086
F ×3 at 0.1454 0.4650 0.4625
F ×3 at 0.5866 0.3344 0.2177
F ×3 at 0.0374 0.4839 0.0792
F ×3 at 0.2313 0.2724 0.1282
F ×3 at 0.3011 0.8918 0.9807
F ×3 at 0.0894 0.2481 0.9637
F ×3 at 0.7250 0.9402 0.9906
F ×3 at 0.9397 0.0320 0.4198
F ×3 at 0.8866 0.7114 0.8584
Volume 233.9 Å³ per formula unit, formation energy -47.19 eV per formula unit

La2H3P3O9
Space group Pnma (No. 62), 68 atoms in the conventional cell
Cell: a = 8.251 Å, b = 14.496 Å, c = 7.037 Å
La ×8 at 0.8013 0.4277 0.8482
P ×8 at 0.5499 0.6029 0.8350
P ×4 at 0.5352 0.2500 0.6113
H ×8 at 0.6078 0.6861 0.7662
H ×4 at 0.6253 0.2500 0.4428
O ×8 at 0.5730 0.3398 0.7136
O ×8 at 0.8742 0.8873 0.6130
O ×8 at 0.6634 0.5723 0.9949
O ×8 at 0.5677 0.5314 0.6725
O ×4 at 0.3544 0.2500 0.5666
Volume 210.4 Å³ per formula unit, formation energy -43.72 eV per formula unit

MgSb2P2O10
Space group P1 (No. 1), 30 atoms in the conventional cell
Cell: a = 7.362 Å, b = 7.846 Å, c = 8.528 Å, α = 69.53 °, β = 64.79 °, γ = 62.36 °
Mg ×1 at 0.2326 0.5021 0.5000
Mg ×1 at 0.7247 0.9992 0.0047
Sb ×1 at 0.6575 0.7226 0.6920
Sb ×1 at 0.0726 0.2802 0.3056
Sb ×1 at 0.0288 0.2765 0.8939
Sb ×1 at 0.2035 0.7256 0.1026
P ×1 at 0.5392 0.0796 0.3634
P ×1 at 0.6658 0.5742 0.1745
P ×1 at 0.9844 0.9220 0.6365
P ×1 at 0.4172 0.4203 0.8276
O ×1 at 0.7553 0.9196 0.6836
O ×1 at 0.1253 0.1920 0.1058
O ×1 at 0.5880 0.2298 0.8652
O ×1 at 0.4262 0.5938 0.2380
O ×1 at 0.0069 0.9031 0.8113
O ×1 at 0.9628 0.1383 0.5339
O ×1 at 0.0954 0.4993 0.3276
O ×1 at 0.4282 0.8110 0.8925
O ×1 at 0.9221 0.5076 0.6718
O ×1 at 0.5099 0.5681 0.6838
O ×1 at 0.3663 0.0916 0.2945
O ×1 at 0.7611 0.4241 0.3189
O ×1 at 0.7289 0.0902 0.1975
O ×1 at 0.2764 0.5022 0.0004
O ×1 at 0.6081 0.8634 0.4715
O ×1 at 0.7723 0.4928 0.0018
O ×1 at 0.4397 0.2252 0.4801
O ×1 at 0.6918 0.7616 0.1368
O ×1 at 0.2562 0.4068 0.7635
O ×1 at 0.1511 0.7774 0.5205
Volume 193.8 Å³ per formula unit, formation energy -32.62 eV per formula unit

Li2Mn2Si4O11
Space group P-1 (No. 2), 38 atoms in the conventional cell
Cell: a = 6.891 Å, b = 7.094 Å, c = 9.487 Å, α = 96.69 °, β = 103.08 °, γ = 90.83 °
Li ×2 at 0.5494 0.8272 0.4622
Li ×2 at 0.6573 0.4566 0.4835
Mn ×2 at 0.7134 0.5406 0.2470
Mn ×2 at 0.6761 0.0585 0.2417
Si ×2 at 0.3553 0.2495 0.0306
Si ×2 at 0.2287 0.9819 0.2236
Si ×2 at 0.2208 0.5557 0.2227
Si ×2 at 0.9676 0.7154 0.6118
O ×2 at 0.6677 0.7812 0.1434
O ×2 at 0.2282 0.4319 0.0704
O ×2 at 0.5812 0.2843 0.1245
O ×2 at 0.2579 0.0591 0.0749
O ×2 at 0.1513 0.7630 0.1862
O ×2 at 0.0426 0.4635 0.2887
O ×2 at 0.7913 0.6914 0.4698
O ×2 at 0.4272 0.5606 0.3436
O ×2 at 0.8069 0.2784 0.4048
O ×2 at 0.0466 0.0903 0.2795
O ×2 at 0.4345 0.0180 0.3451
Volume 224.1 Å³ per formula unit, formation energy -53.62 eV per formula unit

K2ErF5
Space group Pnma (No. 62), 32 atoms in the conventional cell
Cell: a = 10.672 Å, b = 7.203 Å, c = 6.518 Å
K ×8 at 0.1709 0.4967 0.0355
'''

# Exercise
Write out the material above again, unchanged.

# Solution
## Relaxed crystal structures (calculated, machine-learned potential, ±0.05 eV per atom)

AlFe3H
Space group Pm-3m (No. 221), 5 atoms in the conventional cell
Cell: a = 3.689 Å
Al ×1 at 0.0000 0.0000 0.0000
Fe ×3 at 0.0000 0.5000 0.5000
H ×1 at 0.5000 0.5000 0.5000
Volume 50.2 Å³ per formula unit, formation energy -0.54 eV per formula unit

Ba2Mo2F11
Space group P3_2 (No. 145), 45 atoms in the conventional cell
Cell: a = 7.163 Å, c = 15.789 Å
Ba ×3 at 0.4497 0.1491 0.6684
Ba ×3 at 0.0898 0.4082 0.8116
Mo ×3 at 0.5189 0.9258 0.8951
Mo ×3 at 0.8287 0.7655 0.7397
F ×3 at 0.6705 0.1955 0.0619
F ×3 at 0.4250 0.6103 0.9086
F ×3 at 0.1454 0.4650 0.4625
F ×3 at 0.5866 0.3344 0.2177
F ×3 at 0.0374 0.4839 0.0792
F ×3 at 0.2313 0.2724 0.1282
F ×3 at 0.3011 0.8918 0.9807
F ×3 at 0.0894 0.2481 0.9637
F ×3 at 0.7250 0.9402 0.9906
F ×3 at 0.9397 0.0320 0.4198
F ×3 at 0.8866 0.7114 0.8584
Volume 233.9 Å³ per formula unit, formation energy -47.19 eV per formula unit

La2H3P3O9
Space group Pnma (No. 62), 68 atoms in the conventional cell
Cell: a = 8.251 Å, b = 14.496 Å, c = 7.037 Å
La ×8 at 0.8013 0.4277 0.8482
P ×8 at 0.5499 0.6029 0.8350
P ×4 at 0.5352 0.2500 0.6113
H ×8 at 0.6078 0.6861 0.7662
H ×4 at 0.6253 0.2500 0.4428
O ×8 at 0.5730 0.3398 0.7136
O ×8 at 0.8742 0.8873 0.6130
O ×8 at 0.6634 0.5723 0.9949
O ×8 at 0.5677 0.5314 0.6725
O ×4 at 0.3544 0.2500 0.5666
Volume 210.4 Å³ per formula unit, formation energy -43.72 eV per formula unit

MgSb2P2O10
Space group P1 (No. 1), 30 atoms in the conventional cell
Cell: a = 7.362 Å, b = 7.846 Å, c = 8.528 Å, α = 69.53 °, β = 64.79 °, γ = 62.36 °
Mg ×1 at 0.2326 0.5021 0.5000
Mg ×1 at 0.7247 0.9992 0.0047
Sb ×1 at 0.6575 0.7226 0.6920
Sb ×1 at 0.0726 0.2802 0.3056
Sb ×1 at 0.0288 0.2765 0.8939
Sb ×1 at 0.2035 0.7256 0.1026
P ×1 at 0.5392 0.0796 0.3634
P ×1 at 0.6658 0.5742 0.1745
P ×1 at 0.9844 0.9220 0.6365
P ×1 at 0.4172 0.4203 0.8276
O ×1 at 0.7553 0.9196 0.6836
O ×1 at 0.1253 0.1920 0.1058
O ×1 at 0.5880 0.2298 0.8652
O ×1 at 0.4262 0.5938 0.2380
O ×1 at 0.0069 0.9031 0.8113
O ×1 at 0.9628 0.1383 0.5339
O ×1 at 0.0954 0.4993 0.3276
O ×1 at 0.4282 0.8110 0.8925
O ×1 at 0.9221 0.5076 0.6718
O ×1 at 0.5099 0.5681 0.6838
O ×1 at 0.3663 0.0916 0.2945
O ×1 at 0.7611 0.4241 0.3189
O ×1 at 0.7289 0.0902 0.1975
O ×1 at 0.2764 0.5022 0.0004
O ×1 at 0.6081 0.8634 0.4715
O ×1 at 0.7723 0.4928 0.0018
O ×1 at 0.4397 0.2252 0.4801
O ×1 at 0.6918 0.7616 0.1368
O ×1 at 0.2562 0.4068 0.7635
O ×1 at 0.1511 0.7774 0.5205
Volume 193.8 Å³ per formula unit, formation energy -32.62 eV per formula unit

Li2Mn2Si4O11
Space group P-1 (No. 2), 38 atoms in the conventional cell
Cell: a = 6.891 Å, b = 7.094 Å, c = 9.487 Å, α = 96.69 °, β = 103.08 °, γ = 90.83 °
Li ×2 at 0.5494 0.8272 0.4622
Li ×2 at 0.6573 0.4566 0.4835
Mn ×2 at 0.7134 0.5406 0.2470
Mn ×2 at 0.6761 0.0585 0.2417
Si ×2 at 0.3553 0.2495 0.0306
Si ×2 at 0.2287 0.9819 0.2236
Si ×2 at 0.2208 0.5557 0.2227
Si ×2 at 0.9676 0.7154 0.6118
O ×2 at 0.6677 0.7812 0.1434
O ×2 at 0.2282 0.4319 0.0704
O ×2 at 0.5812 0.2843 0.1245
O ×2 at 0.2579 0.0591 0.0749
O ×2 at 0.1513 0.7630 0.1862
O ×2 at 0.0426 0.4635 0.2887
O ×2 at 0.7913 0.6914 0.4698
O ×2 at 0.4272 0.5606 0.3436
O ×2 at 0.8069 0.2784 0.4048
O ×2 at 0.0466 0.0903 0.2795
O ×2 at 0.4345 0.0180 0.3451
Volume 224.1 Å³ per formula unit, formation energy -53.62 eV per formula unit

K2ErF5
Space group Pnma (No. 62), 32 atoms in the conventional cell
Cell: a = 10.672 Å, b = 7.203 Å, c = 6.518 Å
K ×8 at 0.1709 0.4967 0.0355